Hello, I'm looking for a C++ IDE for use on the Aspire One (Linux - still using the Linpus Lite, haven't changed to Ubuntu or anything). I saw mention of Anjunta elsewhere on these forums and thought it would be suitable. I'm trying to teach my self some C++ coding (borrowed a Sams Teach Yourself book from the library). I've downloaded the Bloodstream Dev C++ IDE for my Windows based computer but want something similar for my Aspire One. It doesn't have to be Anjunta, if there are any other suggestions I'd welcome that too. What I've done so far: I downloaded Anjunta from the sourceforge site http://sourceforge.net/forum/forum.php?forum_id=878754 but when I tried to open it (using Xarchiver think) I got some errors and it wouldn't open properly. Then tried to get it from the terminal copying some commands I saw elsewhere to get other programs wget "http://surfnet.dl.sourceforge.net/sourceforge/anjuta/anjuta-2.24.1.tar.bz2" sudo tar -jvxf anjuta-2.24.1.tar.bz2 --directory /opt This seemed to untar all the files but I'm at a loss what to do next. Now if I look for any files anjunta in them I can't find them so not sure if I actually did anything really. As you can see I'm a newbie with linux and most of the time not really sure what I'm doing - just trying to learn as I go along. If anyone can tell me what I need to do to get Anjunta or another C++ IDE working on the Aspire one I'd greatly appreciate it. thanks, k
You're trying to do it the hard way. Use the package manager to retrieve it from the Fedora repository. In fact, using the repository associated with your Linux distribution is the best way to get software - you're much, much, much, much, (did I say much?) less likely to encounter issues with library file incompatibility, and, you won't have to compile it yourself.
There is supposed to be anXfce C++ development environment called Xfc. But I could not get it to install, maybe because I am a newbie like you, but could not get any email replies either. see: http://xfc.xfce.org/index.html and http://xfc.xfce.org/docs/rograms Look at add/remove Software, login, then click on List. There is a lot of Anjunta stuff there. I did not try it, maybe should have. I tried a lot of the top level Add/Remove Developmment stuff and it all failed. But I succeeded in loading the GTK+ development stuff. So I gave up on a C++ IDE and decided to use C with GTK+
Sorry in my original post I forgot to say that I tried the add/remove program but had problems with it with dependencies. Anyway since then I installed wine and was able to download the Bloodshed Dev-C++ IDE and got that working. So that's good enough for me. Thanks. k

== Request ==
Copy the lines further down from the one with "NC[C@H]1CCC[C@H]1C(=O)OO" on.

== Material ==
~~~
Tautomeric equilibria (calculated, gas phase, 298.15 K, ±0.5 kcal/mol):

{"tautomer_a": "COC(=O)C=C(O)OP(=O)(O)O", "tautomer_b": "COC(=O)CC(=O)OP(=O)(O)O", "delta_h_a_to_b_kcal_per_mol": -11.0, "delta_g_a_to_b_kcal_per_mol": -10.7}
{"tautomer_a": "COC(O)=CC(=O)OP(=O)(O)O", "tautomer_b": "COC(=O)CC(=O)OP(=O)(O)O", "delta_h_a_to_b_kcal_per_mol": -9.0, "delta_g_a_to_b_kcal_per_mol": -9.0}
{"tautomer_a": "CP(C)C=C(O)OP(=O)(O)O", "tautomer_b": "CP(C)CC(=O)OP(=O)(O)O", "delta_h_a_to_b_kcal_per_mol": -20.5, "delta_g_a_to_b_kcal_per_mol": -20.3}
{"tautomer_a": "CS(=O)C=C(O)OP(=O)(O)O", "tautomer_b": "CS(=O)CC(=O)OP(=O)(O)O", "delta_h_a_to_b_kcal_per_mol": -17.0, "delta_g_a_to_b_kcal_per_mol": -16.7}
{"tautomer_a": "CSC=C(O)OP(=O)(O)O", "tautomer_b": "CSCC(=O)OP(=O)(O)O", "delta_h_a_to_b_kcal_per_mol": -22.0, "delta_g_a_to_b_kcal_per_mol": -21.0}

* * *

# Isomers, calculated (isolated molecules, 298.15 K, from a machine-learned potential, ±0.3 kcal/mol)

## C11H12O2S

{"isomer": "C=C(C)CC(=O)/C=C(/O)c1cccs1", "delta_h_relative_to_the_lowest_isomer_listed_kcal_per_mol": 14.3}
{"isomer": "C=C(C)CC(=O)/C=C(\\O)c1cccs1", "delta_h_relative_to_the_lowest_isomer_listed_kcal_per_mol": 0.0}

## C13H17BBrF2N3O4

{"isomer": "CCOB(O)[C@]1(C(=O)O)CC[C@H](/N=C/c2cc[nH]n2)[C@H]1C(F)(F)Br", "delta_h_relative_to_the_lowest_isomer_listed_kcal_per_mol": 8.8}
{"isomer": "CCOB(O)[C@]1(C(=O)O)CC[C@H](/N=C\\c2cc[nH]n2)[C@H]1C(F)(F)Br", "delta_h_relative_to_the_lowest_isomer_listed_kcal_per_mol": 7.6}
{"isomer": "CCOB(O)[C@]1(C(=O)O)CC[C@@H](/N=C/c2cc[nH]n2)[C@H]1C(F)(F)Br", "delta_h_relative_to_the_lowest_isomer_listed_kcal_per_mol": 7.2}
{"isomer": "CCOB(O)[C@]1(C(=O)O)CC[C@H](/N=C/c2cc[nH]n2)[C@@H]1C(F)(F)Br", "delta_h_relative_to_the_lowest_isomer_listed_kcal_per_mol": 0.0}

## C7H13NO3

{"isomer": "NC[C@H]1CCC[C@H]1C(=O)OO", "delta_h_relative_to_the_lowest_isomer_listed_kcal_per_mol": 1.0}
{"isomer": "NC[C@H]1CCC[C@@H]1C(=O)OO", "delta_h_relative_to_the_lowest_isomer_listed_kcal_per_mol": 0.0}

## C16H23N5O

{"isomer": "O/N=C/[C@H]1C[C@H](N[C@@]23CCCC[C@H]2CCN3)c2nccnc21", "delta_h_relative_to_the_lowest_isomer_listed_kcal_per_mol": 2.5}
{"isomer": "O/N=C/[C@H]1C[C@H](N[C@]23CCCC[C@@H]2CCN3)c2nccnc21", "delta_h_relative_to_the_lowest_isomer_listed_kcal_per_mol": 2.5}
{"isomer": "O/N=C/[C@H]1C[C@@H](N[C@@]23CCCC[C@@H]2CCN3)c2nccnc21", "delta_h_relative_to_the_lowest_isomer_listed_kcal_per_mol": 0.8}
{"isomer": "O/N=C/[C@H]1C[C@H](N[C@]23CCCC[C@H]2CCN3)c2nccnc21", "delta_h_relative_to_the_lowest_isomer_listed_kcal_per_mol": 0.0}

## C13H14

{"isomer": "C#CC[C@H]1C[C@H]1Cc1ccccc1", "delta_h_relative_to_the_lowest_isomer_listed_kcal_per_mol": 1.5}
{"isomer": "C#CC[C@H]1C[C@@H]1Cc1ccccc1", "delta_h_relative_to_the_lowest_isomer_listed_kcal_per_mol": 0.0}

## C7H12N6O3S

{"isomer": "CC(C)NN/C(=N\\O)OC(=O)c1nsnc1N", "delta_h_relative_to_the_lowest_isomer_listed_kcal_per_mol": 0.2}
{"isomer": "CC(C)NN/C(=N/O)OC(=O)c1nsnc1N", "delta_h_relative_to_the_lowest_isomer_listed_kcal_per_mol": 0.0}

## C10H13ClN4OS

{"isomer": "O[C@H](c1cccnn1)[C@@]1(Cl)NN[C@H]2SCC[C@@H]21", "delta_h_relative_to_the_lowest_isomer_listed_kcal_per_mol": 11.0}
{"isomer": "O[C@H](c1cccnn1)[C@@]1(Cl)NN[C@H]2SCC[C@H]21", "delta_h_relative_to_the_lowest_isomer_listed_kcal_per_mol": 1.3}
{"isomer": "O[C@H](c1cccnn1)[C@]1(Cl)NN[C@@H]2SCC[C@@H]21", "delta_h_relative_to_the_lowest_isomer_listed_kcal_per_mol": 0.8}
~~~

== Reply ==
{"isomer": "NC[C@H]1CCC[C@H]1C(=O)OO", "delta_h_relative_to_the_lowest_isomer_listed_kcal_per_mol": 1.0}
{"isomer": "NC[C@H]1CCC[C@@H]1C(=O)OO", "delta_h_relative_to_the_lowest_isomer_listed_kcal_per_mol": 0.0}

## C16H23N5O

{"isomer": "O/N=C/[C@H]1C[C@H](N[C@@]23CCCC[C@H]2CCN3)c2nccnc21", "delta_h_relative_to_the_lowest_isomer_listed_kcal_per_mol": 2.5}
{"isomer": "O/N=C/[C@H]1C[C@H](N[C@]23CCCC[C@@H]2CCN3)c2nccnc21", "delta_h_relative_to_the_lowest_isomer_listed_kcal_per_mol": 2.5}
{"isomer": "O/N=C/[C@H]1C[C@@H](N[C@@]23CCCC[C@@H]2CCN3)c2nccnc21", "delta_h_relative_to_the_lowest_isomer_listed_kcal_per_mol": 0.8}
{"isomer": "O/N=C/[C@H]1C[C@H](N[C@]23CCCC[C@H]2CCN3)c2nccnc21", "delta_h_relative_to_the_lowest_isomer_listed_kcal_per_mol": 0.0}

## C13H14

{"isomer": "C#CC[C@H]1C[C@H]1Cc1ccccc1", "delta_h_relative_to_the_lowest_isomer_listed_kcal_per_mol": 1.5}
{"isomer": "C#CC[C@H]1C[C@@H]1Cc1ccccc1", "delta_h_relative_to_the_lowest_isomer_listed_kcal_per_mol": 0.0}

## C7H12N6O3S

{"isomer": "CC(C)NN/C(=N\\O)OC(=O)c1nsnc1N", "delta_h_relative_to_the_lowest_isomer_listed_kcal_per_mol": 0.2}
{"isomer": "CC(C)NN/C(=N/O)OC(=O)c1nsnc1N", "delta_h_relative_to_the_lowest_isomer_listed_kcal_per_mol": 0.0}

## C10H13ClN4OS

{"isomer": "O[C@H](c1cccnn1)[C@@]1(Cl)NN[C@H]2SCC[C@@H]21", "delta_h_relative_to_the_lowest_isomer_listed_kcal_per_mol": 11.0}
{"isomer": "O[C@H](c1cccnn1)[C@@]1(Cl)NN[C@H]2SCC[C@H]21", "delta_h_relative_to_the_lowest_isomer_listed_kcal_per_mol": 1.3}
{"isomer": "O[C@H](c1cccnn1)[C@]1(Cl)NN[C@@H]2SCC[C@@H]21", "delta_h_relative_to_the_lowest_isomer_listed_kcal_per_mol": 0.8}